With more than a million cases of cancer diagnosed every year, it is very likely that you’ll encounter some cancer patients in your practice. The treatment received by these patients can affect all tissues in the body, including oral tissues; thus, the risk of oral side effects are high.
Most of these side effects can affect the patient’s quality of life, sometimes so debilitating that it causes them to tolerate only lower doses of the therapy, reschedule treatment, or stop treatment altogether. Below is a list of oral side effects common to the two most common cancer treatments – chemotherapy and radiation therapy – along with complications specific to each one and oral surgery & root canals can also help you.

Oral Complications of Chemotherapy
The two most common side effects of chemotherapy alone are bleeding and neurotoxicity. Bleeding is due to decreased amount of platelets and clotting factors, both of which result from bone marrow depression.
<<<
# Conformers (calculated, isolated molecules, atoms numbered as in the SMILES, hydrogens last, from a machine-learned potential, ±0.4 kJ/mol)

## CCOC[C@@H]1CC[C@H](SC)O1

conformer: shape | ΔE (kJ/mol)
1: C1-C2-O3-C4 -179°; C2-O3-C4-C5 -179°; O3-C4-C5-C6 -69°; C7-C8-S9-C10 178° | 0.00
2: C1-C2-O3-C4 -173°; C2-O3-C4-C5 -80°; O3-C4-C5-C6 -167°; C7-C8-S9-C10 -175° | 0.27
3: C1-C2-O3-C4 -173°; C2-O3-C4-C5 97°; O3-C4-C5-C6 49°; C7-C8-S9-C10 177° | 1.65
4: C1-C2-O3-C4 -74°; C2-O3-C4-C5 -175°; O3-C4-C5-C6 -65°; C7-C8-S9-C10 -174° | 2.06
5: C1-C2-O3-C4 -179°; C2-O3-C4-C5 176°; O3-C4-C5-C6 48°; C7-C8-S9-C10 -58° | 2.31

## C=C[C@@H]1[C@@H]2CCO[C@@H]2OC[C@@H]1C(=O)c1cccc(C(F)F)c1

1: C1-C2-C3-C4 -116°; C10-C11-C12-O13 -110°; C11-C12-C14-C15 13°; C17-C18-C19-F20 59°; C2 on C3 equatorial; C5 on C4 axial; O7 on C8 equatorial; C12 on C11 axial | 0.00
2: C1-C2-C3-C4 -119°; C10-C11-C12-O13 -11°; C11-C12-C14-C15 162°; C17-C18-C19-F20 122° | 0.25
3: C1-C2-C3-C4 -118°; C10-C11-C12-O13 -112°; C11-C12-C14-C15 16°; C17-C18-C19-F20 -22°; C2 on C3 equatorial; C5 on C4 axial; O7 on C8 equatorial; C12 on C11 axial | 1.97
4: C1-C2-C3-C4 -114°; C10-C11-C12-O13 -32°; C11-C12-C14-C15 0°; C17-C18-C19-F20 56°; C2 on C3 equatorial; C5 on C4 axial; O7 on C8 equatorial; C12 on C11 axial | 6.36
5: C1-C2-C3-C4 -124°; C10-C11-C12-O13 -10°; C11-C12-C14-C15 -24°; C17-C18-C19-F20 144° | 8.97

## C=C[C@@H]1[C@@H]2CCO[C@@H]2OC[C@H]1C(=O)c1cccc(C(F)F)c1

1: C1-C2-C3-C4 -122°; C10-C11-C12-O13 77°; C11-C12-C14-C15 -168°; C17-C18-C19-F20 37°; C2 on C3 equatorial; C5 on C4 axial; O7 on C8 equatorial; C12 on C11 equatorial | 0.00
2: C1-C2-C3-C4 -121°; C10-C11-C12-O13 53°; C11-C12-C14-C15 165°; C17-C18-C19-F20 -156°; C2 on C3 equatorial; C5 on C4 axial; O7 on C8 equatorial; C12 on C11 equatorial | 0.29
3: C1-C2-C3-C4 122°; C10-C11-C12-O13 84°; C11-C12-C14-C15 8°; C17-C18-C19-F20 30°; C2 on C3 equatorial; C5 on C4 axial; O7 on C8 equatorial; C12 on C11 equatorial | 1.56
4: C1-C2-C3-C4 -120°; C10-C11-C12-O13 48°; C11-C12-C14-C15 1°; C17-C18-C19-F20 -117°; C2 on C3 equatorial; C5 on C4 axial; O7 on C8 equatorial; C12 on C11 equatorial | 2.08
5: C1-C2-C3-C4 -12°; C10-C11-C12-O13 54°; C11-C12-C14-C15 165°; C17-C18-C19-F20 31°; C2 on C3 equatorial; C5 on C4 axial; O7 on C8 equatorial; C12 on C11 equatorial | 7.61

## C=C[C@@H]1[C@@H]2CCO[C@H]2OC[C@H]1C(=O)c1cccc(C(F)F)c1

1: C1-C2-C3-C4 -118°; C10-C11-C12-O13 120°; C11-C12-C14-C15 157°; C17-C18-C19-F20 -39°; C2 on C3 axial; C5 on C4 equatorial; O7 on C8 equatorial; C12 on C11 axial | 0.00
2: C1-C2-C3-C4 -120°; C10-C11-C12-O13 118°; C11-C12-C14-C15 -21°; C17-C18-C19-F20 -145°; C2 on C3 axial; C5 on C4 equatorial; O7 on C8 equatorial; C12 on C11 axial | 1.28
3: C1-C2-C3-C4 -118°; C10-C11-C12-O13 115°; C11-C12-C14-C15 -16°; C17-C18-C19-F20 -21°; C2 on C3 axial; C5 on C4 equatorial; O7 on C8 equatorial; C12 on C11 axial | 1.36
4: C1-C2-C3-C4 123°; C10-C11-C12-O13 118°; C11-C12-C14-C15 162°; C17-C18-C19-F20 36°; C2 on C3 axial; C5 on C4 equatorial; O7 on C8 equatorial; C12 on C11 axial | 2.64
5: C1-C2-C3-C4 121°; C10-C11-C12-O13 116°; C11-C12-C14-C15 -17°; C17-C18-C19-F20 -26°; C2 on C3 axial; C5 on C4 equatorial; O7 on C8 equatorial; C12 on C11 axial | 3.93

## COC(=O)CC(=O)NCC=O

1: C1-O2-C3-O4 1°; O2-C3-C5-C6 -141°; C3-C5-C6-O7 153°; C5-C6-N8-C9 -179°; C6-N8-C9-C10 -175°; hydrogen bond N8-H···O4 2.02 Å | 0.00
2: C1-O2-C3-O4 1°; O2-C3-C5-C6 -142°; C3-C5-C6-O7 152°; C5-C6-N8-C9 -177°; C6-N8-C9-C10 175°; hydrogen bond N8-H···O4 2.03 Å | 0.06
>>>
Neurotoxicity, on the other hand, pertains to a persistent, deep burning pain that mimics a toothache but the source cannot be found or identified. This side effect is observed mostly in a group of drugs known as vinca alkaloids.
Next comes numbers from a calculation. The article continues afterwards.
____________
Calculated proton affinities (gas phase, 298.15 K, ±0.5 kcal/mol)

CCC(N)CCC(=O)O

ion formed: atom | proton affinity (kcal/mol)
- CCC([NH3+])CCC(=O)O: N | 232.0

N#CC1CC(O)OC1=O

- N#CC1CC(O)OC1=[OH+]: O | 188.0
- [NH+]#CC1CC(O)OC1=O: N | 186.2
- N#CC1CC([OH2+])OC1=O: O | 173.3
- N#CC1CC(O)[OH+]C1=O: O | 168.0

CN(CF)C(=O)CBr

- CN(CF)C(=[OH+])CBr: O | 205.6

N#Cc1ccc[nH]1

- [NH+]#Cc1ccc[nH]1: N | 195.7

COC1(C=O)CCCC1

- COC1(C=[OH+])CCCC1: O | 200.6
- C[OH+]C1(C=O)CCCC1: O | 200.5

CSCC(N)C#N

- CSCC([NH3+])C#N: N | 206.5
- C[SH+]CC(N)C#N: S | 196.9
- CSCC(N)C#[NH+]: N | 191.9

-----

Geometry (computed, gas phase, Å, at the energy minimum)

30
C12H15NOS
H -2.3660 0.0494 -0.1483
C 1.9446 1.4898 -0.0213
C 0.0128 2.6662 1.5909
N 0.4494 -1.4988 0.2186
H 2.4412 -1.0492 0.5821
H 2.7040 1.0329 -0.6439
H -0.7355 3.1234 2.2230
H 1.2650 -2.3433 -1.5219
H -0.2752 0.6937 2.4047
C 1.4578 -0.7807 0.9718
H -2.5667 1.2271 -1.4535
H -2.5462 -2.4604 -0.1521
H 0.7199 -0.6676 -1.6919
C 0.7123 3.4409 0.6684
C 1.6794 2.8520 -0.1372
O -0.9328 -1.9430 1.9897
H 2.2287 3.4497 -0.8510
C 0.4948 -1.6266 -1.2219
C -1.4878 -2.6690 -0.2847
C -0.6667 -2.0071 0.8033
C 1.2441 0.7086 0.8942
S -1.9419 -0.8422 -2.3631
H -1.3439 -3.7477 -0.2052
C 0.2751 1.3068 1.7023
C -0.9167 -2.1225 -1.5979
H -0.8602 -2.8902 -2.3664
H 1.3810 -1.1243 2.0020
C -1.9396 0.4215 -1.0783
H -0.9397 0.8116 -0.8967
H 0.5087 4.4990 0.5842

Structure: CS[C@@H]1CC(=O)N(Cc2ccccc2)C1

-----

Enthalpies of isomers of C15H25N3O2S, computed (isolated molecules, 298.15 K, machine-learned potential, ±1.3 kJ/mol)

isomer: ΔH relative to the lowest isomer listed (kJ/mol)
- CO[C@H]1SC[C@@H](CC(=O)c2cnc[nH]2)[C@@H](C(C)(C)C)N1C: 7
- CO[C@H]1SC[C@H](CC(=O)c2cnc[nH]2)[C@@H](C(C)(C)C)N1C: 2
- CO[C@H]1SC[C@@H](CC(=O)c2cnc[nH]2)[C@H](C(C)(C)C)N1C: 2
- CO[C@H]1SC[C@H](CC(=O)c2cnc[nH]2)[C@H](C(C)(C)C)N1C: 0
____________
Oral Complications of Radiotherapy
Radiotherapy, meanwhile, causes side effects like radiation caries, trismus, tissue fibrosis, and osteonecrosis. Radiation caries may start to develop and show up within three months of completing radiotherapy.
It is most often due to change in the quality and/or quantity of saliva. Tissue fibrosis and trismus, on the other hand, are related since fibrosis results to loss of elasticity of the jaw muscles which in turn limits the ability to open the mouth.
Osteoradionecrosis or bone tissue death is one of the worst adverse effects of radiotherapy. It occurs as a result compromised blood supply and the poor healing ability of traumatized bone. It is often observed in patients who receive high doses of radiotherapy.
Oral Complications of Chemotherapy and Radiotherapy
Needless to say, if chemotherapy and radiotherapy are combined, there will be even more side effects, but not necessarily worse. Not all of these side effects are as serious as the ones we’ve discussed above.
Some of the relatively less serious side effects include oral mucositis, xerostomia (dry mouth), taste alterations, abnormal tooth development, and infection.
+++
**Computed conformers of CCOC[C@@H]1C[C@@H](NN)CN(C=O)C1 (gas phase, atoms numbered as in the SMILES, hydrogens last, from a machine-learned potential, ±0.1 kcal/mol)**

conformer: shape | ΔE (kcal/mol)
- 1: C1-C2-O3-C4 171°; C2-O3-C4-C5 66°; O3-C4-C5-C6 173°; C6-C7-N8-N9 -169°; C7-N8-N9-H27 87° | 0.00
- 2: C1-C2-O3-C4 179°; C2-O3-C4-C5 -159°; O3-C4-C5-C6 -168°; C6-C7-N8-N9 -179°; C7-N8-N9-H27 148° | 0.61
- 3: C1-C2-O3-C4 180°; C2-O3-C4-C5 -179°; O3-C4-C5-C6 -55°; C6-C7-N8-N9 68°; C7-N8-N9-H27 -146° | 1.86
- 4: C1-C2-O3-C4 -75°; C2-O3-C4-C5 -176°; O3-C4-C5-C6 -61°; C6-C7-N8-N9 -57°; C7-N8-N9-H27 -82° | 2.01
- 5: C1-C2-O3-C4 -73°; C2-O3-C4-C5 -174°; O3-C4-C5-C6 -177°; C6-C7-N8-N9 -59°; C7-N8-N9-H27 -83° | 2.43

* * *

Electron affinities of radicals, calculated (gas phase, 298.15 K, machine-learned potential, ±0.6 kcal/mol):

| radical | anion | electron affinity (kcal/mol) |
| --- | --- | --- |
| NC[C]1CCC(C(=O)O)C1=O | NC[C-]1CCC(C(=O)O)C1=O | 64.5 |
| NCC1CC[C](C(=O)O)C1=O | NCC1CC[C-](C(=O)O)C1=O | 70.6 |
| NCC1CCC(C([O])=O)C1=O | NCC1CCC(C(=O)[O-])C1=O | 89.9 |
| [NH]CC1CCC(C(F)F)C1=O | [NH-]CC1CCC(C(F)F)C1=O | 33.6 |
| NC[C]1CCC(C(F)F)C1=O | NC[C-]1CCC(C(F)F)C1=O | 50.0 |
| NCC1CC[C](C(F)F)C1=O | NCC1CC[C-](C(F)F)C1=O | 59.8 |
| [NH]CC1CCC(c2ccc(C(F)(F)F)cc2)C1=O | [NH-]CC1CCC(c2ccc(C(F)(F)F)cc2)C1=O | 37.2 |
| NC[C]1CCC(c2ccc(C(F)(F)F)cc2)C1=O | NC[C-]1CCC(c2ccc(C(F)(F)F)cc2)C1=O | 51.1 |
| NCC1CC[C](c2ccc(C(F)(F)F)cc2)C1=O | NCC1CC[C-](c2ccc(C(F)(F)F)cc2)C1=O | 57.2 |
| [NH]CC1CCC(c2ccc(Cl)cc2)C1=O | [NH-]CC1CCC(c2ccc(Cl)cc2)C1=O | 32.3 |
| NC[C]1CCC(c2ccc(Cl)cc2)C1=O | NC[C-]1CCC(c2ccc(Cl)cc2)C1=O | 49.1 |
| NCC1CC[C](c2ccc(Cl)cc2)C1=O | NCC1CC[C-](c2ccc(Cl)cc2)C1=O | 52.1 |
| [NH]c1ccc(C2CCC(C(F)(F)F)C2=O)cc1 | [NH-]c1ccc(C2CCC(C(F)(F)F)C2=O)cc1 | 46.2 |
| Nc1ccc([C]2CCC(C(F)(F)F)C2=O)cc1 | Nc1ccc([C-]2CCC(C(F)(F)F)C2=O)cc1 | 48.9 |
| Nc1ccc(C2CC[C](C(F)(F)F)C2=O)cc1 | Nc1ccc(C2CC[C-](C(F)(F)F)C2=O)cc1 | 61.6 |
| [NH]c1ccc(C2CCC(OC(F)(F)F)C2=O)cc1 | [NH-]c1ccc(C2CCC(OC(F)(F)F)C2=O)cc1 | 44.6 |
| Nc1ccc([C]2CCC(OC(F)(F)F)C2=O)cc1 | Nc1ccc([C-]2CCC(OC(F)(F)F)C2=O)cc1 | 50.2 |
| Nc1ccc(C2CC[C](OC(F)(F)F)C2=O)cc1 | Nc1ccc(C2CC[C-](OC(F)(F)F)C2=O)cc1 | 51.7 |
| [O]C(=O)C1CCCC1=O | O=C([O-])C1CCCC1=O | 87.2 |
| O=C(O)[C]1CCCC1=O | O=C(O)[C-]1CCCC1=O | 69.3 |
| [O]C(=O)CC1CCC(c2ccco2)C1=O | O=C([O-])CC1CCC(c2ccco2)C1=O | 88.1 |
| O=C(O)[CH]C1CCC(c2ccco2)C1=O | O=C(O)[CH-]C1CCC(c2ccco2)C1=O | 49.5 |
| O=C(O)C[C]1CCC(c2ccco2)C1=O | O=C(O)C[C-]1CCC(c2ccco2)C1=O | 66.1 |
| O=C(O)CC1CC[C](c2ccco2)C1=O | O=C(O)CC1CC[C-](c2ccco2)C1=O | 61.2 |
| [O]C(=O)CC1CCC(c2ccncc2)C1=O | O=C([O-])CC1CCC(c2ccncc2)C1=O | 92.5 |
| O=C(O)[CH]C1CCC(c2ccncc2)C1=O | O=C(O)[CH-]C1CCC(c2ccncc2)C1=O | 52.8 |
| O=C(O)C[C]1CCC(c2ccncc2)C1=O | O=C(O)C[C-]1CCC(c2ccncc2)C1=O | 68.9 |
| O=C(O)CC1CC[C](c2ccncc2)C1=O | O=C(O)CC1CC[C-](c2ccncc2)C1=O | 74.1 |
| O=C1[C](Br)CCC1c1ccccc1 | O=C1[C-](Br)CCC1c1ccccc1 | 51.9 |
| O=C1[C](c2ccccc2)CCC1Br | O=C1[C-](c2ccccc2)CCC1Br | 54.4 |
| O=C1[C](C(F)F)CCC1C1CO1 | O=C1[C-](C(F)F)CCC1C1CO1 | 60.3 |
| O=C1[C](C2CO2)CCC1C(F)F | O=C1[C-](C2CO2)CCC1C(F)F | 52.7 |
| O=C1[C](c2cccs2)CCC1CCl | O=C1[C-](c2cccs2)CCC1CCl | 50.6 |

* * *

**Calculated bonds broken and formed (isolated molecules, 298.15 K, bond dissociation enthalpies in kJ/mol, machine-learned potential, ±2 kJ/mol)**
+++
The page goes on here.
Oral mucositis refers to the ulceration of the mucous membranes. It can sometimes lead to ulcerations which, in turn, can cause pain, infection, and compromised nutrition.
Xerostomia, on the other hand, pertains to reduced, thickened, or totally absent salivary flow. With decreased saliva, one’s risk for dental caries and other oral infections is increased. It can also lead to difficulty in speaking, chewing, and swallowing.
Taste alterations cause a change in the perception of taste. It ranges from unpleasant taste to complete loss of taste. Abnormal tooth development, meanwhile, occurs when the patient is subject to high-dose radiotherapy and chemotherapy before the age of nine.
Lastly, infection results from bone marrow depression and, as previously mentioned, from oral mucositis and xerostomia.
Thus, oral health care in San Diego prior, during, and following the treatment is important to help prevent or at least reduce these complications. By consulting your dentist, identification of existing oral health problems can be identified and managed promptly, allowing you to complete your cancer treatment and get the most out of it.